# Input
+++
## Polymorphs of MgCo2Si (calculated, ±0.6 kcal/mol)

a) Fm-3m, 46.2 Å³ per formula unit, relative energy 0.0 kcal/mol; a = 5.694 Å
   Mg (0.000, 0.500, 0.000): 8 Co at 2.47 Å, 6 Si at 2.85 Å
   Co (0.250, 0.250, 0.750): 4 Si at 2.47 Å, 4 Mg at 2.47 Å, 6 Co at 2.85 Å
   Si (0.500, 0.500, 0.000): 8 Co at 2.47 Å, 6 Mg at 2.85 Å
b) Imm2, 49.4 Å³ per formula unit, relative energy 21.0 kcal/mol; a = 2.773 Å, b = 7.565 Å, c = 4.712 Å
   Mg (0.500, 0.000, 0.314): 8 Co at 2.44–3.49 Å, 4 Si at 2.65–2.82 Å, 2 Mg at 2.77 Å
   Co (0.000, 0.732, 0.175): 3 Si at 2.36–2.58 Å, 4 Mg at 2.44–3.49 Å, 6 Co at 2.75–2.77 Å
   Si (0.000, 0.000, 0.836): 6 Co at 2.36–2.58 Å, 4 Mg at 2.65–2.82 Å


## Polymorphs of MgCo2Si4O12 (±7 meV/atom)

A) P1, 198.2 Å³ per formula unit, energy above the lowest 0 meV/atom; a = 5.219 Å, b = 6.380 Å, c = 6.396 Å, α = 83.2 °, β = 74.8 °, γ = 75.0 °
   Mg: 6 O at 2.09–2.22 Å
   Co: 6 O at 1.81–2.19 Å
   Si: 4 O at 1.57–1.65 Å
   O: 1 to 2 Si at 1.57–1.65 Å, 0 to 1 Mg at 2.09–2.22 Å, 0 to 2 Co at 1.81–2.19 Å
B) P1, 203.6 Å³ per formula unit, energy above the lowest 11 meV/atom; a = 5.275 Å, b = 6.413 Å, c = 6.462 Å, α = 83.1 °, β = 74.8 °, γ = 75.1 °
   Mg: 6 O at 2.07–2.29 Å
   Co: 6 O at 1.80–2.19 Å
   Si: 4 O at 1.58–1.65 Å
   O: 1 to 2 Si at 1.58–1.65 Å, 0 to 1 Mg at 2.07–2.29 Å, 0 to 2 Co at 1.80–2.19 Å
C) C2, 237.7 Å³ per formula unit, energy above the lowest 84 meV/atom; a = 9.801 Å, b = 10.787 Å, c = 4.842 Å, β = 111.8 °
   Mg: 4 O at 1.85–2.01 Å
   Co: 4 O at 1.77–2.01 Å
   Si: 4 O at 1.54–1.70 Å
   O: 1 to 2 Si at 1.54–1.70 Å, 0 to 2 Co at 1.77–2.01 Å, 0 to 1 Mg at 1.85–2.01 Å


## Polymorphs of MgCo2V2O8

a) C2/m, 141.9 Å³ per formula unit, energy above the lowest 0 meV/atom
   Mg: 6 O at 2.03–2.11 Å
   V: 4 O at 1.70–1.82 Å
   Co: 6 O at 2.04–2.12 Å
   O: 1 V at 1.70–1.82 Å, 0 to 1 Mg at 2.03–2.11 Å, 1 to 2 Co at 2.04–2.12 Å
b) P1, 186.3 Å³ per formula unit, energy above the lowest 126 meV/atom
   Mg: 5 O at 1.92–2.12 Å
   V: 4 O at 1.65–1.77 Å, 0 to 1 Co at 2.70 Å
   Co: 4 to 5 O at 1.92–2.19 Å, 0 to 1 V at 2.70 Å
   O: 1 V at 1.65–1.77 Å, 0 to 1 Mg at 1.92–2.12 Å, 0 to 2 Co at 1.92–2.19 Å
c) Pm, 152.5 Å³ per formula unit, energy above the lowest 65 meV/atom
   Mg: 6 O at 1.94–2.49 Å
   V: 4 O at 1.66–1.80 Å
   Co: 6 O at 2.04–2.17 Å
   O: 1 V at 1.66–1.80 Å, 1 to 2 Co at 2.04–2.17 Å, 0 to 1 Mg at 1.94–2.49 Å


## Reaction energies between solids at 0 K (computed)

CaSe + CdS -> CaS + CdSe   -19 ± 12 kJ/mol
Cs2O + BeSe -> Cs2Se + BeO   -442 ± 14 kJ/mol
2 AgI + CaTe -> Ag2Te + CaI2   -80 ± 17 kJ/mol
2 ZnTe + HfS2 -> 2 ZnS + HfTe2   59 ± 20 kJ/mol

* * *

2 BeO + HfF4 → 2 BeF2 + HfO2   -0.31 ± 0.15 eV
3 KCl + YBr3 → 3 KBr + YCl3   -0.35 ± 0.07 eV
3 MgS + Zn3N2 → Mg3N2 + 3 ZnS   -0.10 ± 0.4 eV
6 LiCl + Be3N2 → 2 Li3N + 3 BeCl2   12.68 ± 0.6 eV
12 AgF + Zr3N4 → 4 Ag3N + 3 ZrF4   -9.28 ± 1.1 eV
K2Te + BaSe → K2Se + BaTe   0.30 ± 0.15 eV

* * *

6 LiF + Lu2Se3 → 3 Li2Se + 2 LuF3   1.17 ± 0.5 eV
Al2Te3 + 2 GdN → 2 AlN + Gd2Te3   -4.89 ± 0.3 eV
SrCl2 + CdBr2 → SrBr2 + CdCl2   0.40 ± 0.04 eV
2 RbCl + MgBr2 → 2 RbBr + MgCl2   -0.38 ± 0.05 eV
2 GaBr3 + Y2Te3 → Ga2Te3 + 2 YBr3   -3.18 ± 0.4 eV
3 Rb2O + 2 YCl3 → 6 RbCl + Y2O3   -15.88 ± 0.3 eV
Na2S + CdI2 → 2 NaI + CdS   -1.63 ± 0.14 eV
2 AgF + MgO → Ag2O + MgF2   -1.56 ± 0.1 eV

* * *

Ag2Se + BaF2 ⟶ 2 AgF + BaSe   92 ± 4 kcal/mol
2 LaN + Nd2O3 ⟶ La2O3 + 2 NdN   −12 ± 7 kcal/mol
BeBr2 + SrTe ⟶ BeTe + SrBr2   −18 ± 3 kcal/mol

* * *

BeCl2 + MgTe = BeTe + MgCl2
+++

# To do
Count the lines above that hold "Nd2O3".

# Result
1